Write out the line further down that has "3.50–3.53".

=====
Crystal structures (calculated, machine-learned potential, ±5 kJ/mol per atom)

LiBaCaVP2O9
Space group P2_1/c (No. 14), 60 atoms in the conventional cell
Cell: a = 7.306 Å, b = 7.051 Å, c = 14.729 Å, β = 101.09 °
Ba ×4 at 0.3705 0.2321 0.9209; neighbours 10 O at 2.67–3.22 Å
Li ×4 at 0.1010 0.7130 0.7978; neighbours 4 O at 1.90–2.15 Å
Ca ×4 at 0.1908 0.4766 0.6554; neighbours 8 O at 2.29–2.74 Å
V ×4 at 0.1594 0.9792 0.6586; neighbours 6 O at 1.82–2.18 Å
P ×4 at 0.1297 0.7708 0.5019; neighbours 4 O at 1.52–1.56 Å
P ×4 at 0.4669 0.7284 0.8001; neighbours 4 O at 1.51–1.56 Å
O ×4 at 0.0241 0.9715 0.7499; neighbours 1 V at 1.82 Å, 2 Li at 2.00 Å, 1 Ca at 2.29 Å
O ×4 at 0.0129 0.7605 0.5802; neighbours 1 P at 1.56 Å, 1 V at 2.09 Å, 1 Ca at 2.52 Å, 1 Ba at 2.81 Å
O ×4 at 0.0015 0.2083 0.5930; neighbours 1 P at 1.54 Å, 1 Li at 1.90 Å, 1 V at 2.11 Å, 1 Ca at 2.42 Å
O ×4 at 0.2397 0.5873 0.5054; neighbours 1 P at 1.52 Å, 1 Ca at 2.43 Å, 2 Ba at 2.83–3.02 Å
O ×4 at 0.3626 0.5640 0.8327; neighbours 1 P at 1.51 Å, 1 Li at 2.15 Å, 1 Ba at 2.67 Å, 1 Ca at 2.74 Å
O ×4 at 0.2547 0.9457 0.5282; neighbours 1 P at 1.54 Å, 1 V at 2.18 Å, 2 Ba at 2.98–3.09 Å
O ×4 at 0.3363 0.1801 0.7184; neighbours 1 P at 1.55 Å, 1 V at 2.00 Å, 1 Ca at 2.45 Å, 1 Ba at 2.97 Å
O ×4 at 0.3480 0.7768 0.7034; neighbours 1 P at 1.56 Å, 1 V at 2.00 Å, 1 Ca at 2.45 Å, 1 Ba at 3.02 Å
O ×4 at 0.4967 0.8949 0.8665; neighbours 1 P at 1.52 Å, 1 Ca at 2.44 Å, 2 Ba at 2.73–3.22 Å
Volume 186.1 Å³ per formula unit, formation energy -4263 kJ/mol

BaCaMg2
Space group Fmmm (No. 69), 16 atoms in the conventional cell
Cell: a = 8.279 Å, b = 8.292 Å, c = 8.319 Å
Ba ×4 at 0.5000 0.5000 0.5000; neighbours 8 Mg at 3.59 Å, 6 Ca at 4.14–4.16 Å
Ca ×4 at 0.0000 0.5000 0.5000; neighbours 8 Mg at 3.59 Å, 6 Ba at 4.14–4.16 Å
Mg ×8 at 0.2500 0.2500 0.2500; neighbours 4 Ba at 3.59 Å, 4 Ca at 3.59 Å
Volume 142.8 Å³ per formula unit, formation energy -29 kJ/mol

BaCaMg6
Space group Pm (No. 6), 8 atoms in the conventional cell
Cell: a = 6.761 Å, b = 5.166 Å, c = 7.637 Å, β = 115.67 °
Ba ×1 at 0.4500 0.0000 0.6560; neighbours 12 Mg at 3.56–4.03 Å, 4 Ca at 4.42–4.49 Å, 2 Ba at 5.17 Å
Ca ×1 at 0.0520 0.5000 0.8502; neighbours 11 Mg at 3.55–3.95 Å, 4 Ba at 4.42–4.49 Å
Mg ×1 at 0.6318 0.5000 0.0124; neighbours 6 Mg at 3.07–3.24 Å, 2 Ca at 3.56 Å, 2 Ba at 3.56 Å
Mg ×1 at 0.0747 0.5000 0.3753; neighbours 7 Mg at 3.08–3.52 Å, 2 Ba at 3.60 Å, 2 Ca at 3.70–3.95 Å
Mg ×1 at 0.5578 0.5000 0.3816; neighbours 7 Mg at 3.07–3.52 Å, 2 Ba at 3.59 Å, 1 Ca at 3.69 Å
Mg ×1 at 0.8651 0.0000 0.4816; neighbours 6 Mg at 3.06–3.21 Å, 2 Ba at 3.58 Å, 2 Ca at 3.62 Å
Mg ×1 at 0.4197 0.0000 0.1244; neighbours 6 Mg at 3.06–3.24 Å, 2 Ca at 3.57 Å, 2 Ba at 3.67–3.98 Å
Mg ×1 at 0.9490 0.0000 0.1185; neighbours 6 Mg at 3.06–3.23 Å, 2 Ca at 3.55 Å, 2 Ba at 3.68–4.03 Å
Volume 240.4 Å³ per formula unit, formation energy -11 kJ/mol

BaCaMg6
Space group Pm (No. 6), 16 atoms in the conventional cell
Cell: a = 8.036 Å, b = 5.354 Å, c = 11.313 Å, β = 90.34 °
Ba ×1 at 0.4979 0.5000 0.8834; neighbours 12 Mg at 3.42–3.78 Å, 3 Ca at 4.09–4.79 Å, 2 Ba at 5.35 Å
Ba ×1 at 0.0008 0.5000 0.3834; neighbours 12 Mg at 3.41–3.78 Å, 3 Ca at 4.09–4.79 Å, 2 Ba at 5.35 Å
Ca ×1 at 0.4979 0.5000 0.3070; neighbours 10 Mg at 3.38–3.57 Å, 3 Ba at 4.09–4.79 Å
Ca ×1 at 0.9951 0.5000 0.8071; neighbours 10 Mg at 3.38–3.55 Å, 3 Ba at 4.09–4.79 Å
Mg ×1 at 0.1873 0.5000 0.0886; neighbours 5 Mg at 3.04–3.30 Å, 2 Ba at 3.42–3.67 Å, 2 Ca at 3.50–3.53 Å
=====

Mg ×1 at 0.1873 0.5000 0.0886; neighbours 5 Mg at 3.04–3.30 Å, 2 Ba at 3.42–3.67 Å, 2 Ca at 3.50–3.53 Å